~~~
# Computed heats of reaction (gas phase, 298.15 K, from a machine-learned potential, ±3 kJ/mol)

reaction: type | ΔH (kJ/mol) | ΔG (kJ/mol)
- CC(=O)OC(C)CN + methane (C) = ethylamine (CCN) + ethyl acetate (CCOC(C)=O): exchange of groups with methane | 29 | 19
- CC(=O)OC(C)CN + water (O) = acetic acid (CC(=O)O) + CC(O)CN: hydrolysis of the C(=O)-O bond | 8 | 4
- CC(=O)OC(C)CN + chlorine (ClCl) = CC(=O)OC(C)(Cl)CN + hydrogen chloride (Cl): chlorination of a saturated carbon | -124 | -119
- CC(=O)OC(C)CN + chlorine (ClCl) = CC(=O)OC(CN)CCl + hydrogen chloride (Cl): chlorination of a saturated carbon | -113 | -110
- O=[N+]([O-])c1cccc(C2CCC2)c1 + nitric acid (O[N+](=O)[O-]) = O=[N+]([O-])c1ccc(C2CCC2)cc1[N+](=O)[O-] + water (O): nitration of the aromatic ring with nitric acid | -82 | -76
- O=[N+]([O-])c1cccc(C2CCC2)c1 + chlorine (ClCl) = O=[N+]([O-])c1cccc(C2CCC2Cl)c1 + hydrogen chloride (Cl): chlorination of a saturated carbon | -135 | -132
- O=[N+]([O-])c1cccc(C2CCC2)c1 + hydrogen ([H][H]) = CCC(C)c1cccc([N+](=O)[O-])c1: opening of the four-membered ring with hydrogen | -148 | -117
- O=[N+]([O-])c1cccc(C2CCC2)c1 + chlorine (ClCl) = O=[N+]([O-])c1cccc(C2CC(Cl)C2)c1 + hydrogen chloride (Cl): chlorination of a saturated carbon | -133 | -129
- O=[N+]([O-])c1cccc(C2CCC2)c1 + chlorine (ClCl) = O=[N+]([O-])c1cccc(C2CCC2)c1Cl + hydrogen chloride (Cl): chlorination of the aromatic ring | -93 | -90
- O=[N+]([O-])c1cccc(C2CCC2)c1 + nitric acid (O[N+](=O)[O-]) = O=[N+]([O-])c1ccc([N+](=O)[O-])c(C2CCC2)c1 + water (O): nitration of the aromatic ring with nitric acid | -109 | -102
- O=[N+]([O-])c1cccc(C2CCC2)c1 + chlorine (ClCl) = O=[N+]([O-])c1ccc(Cl)c(C2CCC2)c1 + hydrogen chloride (Cl): chlorination of the aromatic ring | -122 | -119
- O=[N+]([O-])c1cccc(C2CCC2)c1 + 3 hydrogen ([H][H]) = Nc1cccc(C2CCC2)c1 + 2 water (O): reduction of the nitro group with hydrogen | -454 | -441
- CCN1CCC(CN)CC1 + chlorine (ClCl) = CC(Cl)N1CCC(CN)CC1 + hydrogen chloride (Cl): chlorination of a saturated carbon | -151 | -147
- CCN1CCC(CN)CC1 + methane (C) = ethane (CC) + CN1CCC(CN)CC1: exchange of groups with methane | 14 | 11
- CSC1CCOCC1 + hydrogen peroxide (OO) = CS(=O)C1CCOCC1 + water (O): oxidation of the sulfur atom with hydrogen peroxide | -219 | -212
- CSC1CCOCC1 + chlorine (ClCl) = CSC1CCOCC1Cl + hydrogen chloride (Cl): chlorination of a saturated carbon | -126 | -124
- CSC1CCOCC1 + chlorine (ClCl) = CSC1CCOC(Cl)C1 + hydrogen chloride (Cl): chlorination of a saturated carbon | -143 | -141
~~~

Give each line before this that contains "acid".

- CC(=O)OC(C)CN + water (O) = acetic acid (CC(=O)O) + CC(O)CN: hydrolysis of the C(=O)-O bond | 8 | 4
- O=[N+]([O-])c1cccc(C2CCC2)c1 + nitric acid (O[N+](=O)[O-]) = O=[N+]([O-])c1ccc(C2CCC2)cc1[N+](=O)[O-] + water (O): nitration of the aromatic ring with nitric acid | -82 | -76
- O=[N+]([O-])c1cccc(C2CCC2)c1 + nitric acid (O[N+](=O)[O-]) = O=[N+]([O-])c1ccc([N+](=O)[O-])c(C2CCC2)c1 + water (O): nitration of the aromatic ring with nitric acid | -109 | -102

There’s a statistical likelihood that your image of Steve Carell is based primarily on “The Office,” and on the films “The 40-Year-Old Virgin” and “Anchorman” before that. In the streaming age it wouldn’t even be surprising if one of those venerable comedies was the last thing you watched him in. What are the odds that when you think of Carell you think of “Welcome to Marwen” or “Battle of the Sexes” or “Last Flag Flying,” recent movies whose box office ranged from poor to dismal?
It’s too bad, because he was great in all of them, in ways that went beyond his considerable skills as a comedian. Carell’s reinvention of himself as a dramatic actor, beginning roughly with “Foxcatcher” in 2014, has been remarkable. That’s why “Space Force,” his new 10-episode series on Netflix (beginning Friday), is particularly disappointing. If we’re going to get five hours of Carell onscreen, did it have to be such a step backward?
“Space Force,” which Carell created with the writer and producer Greg Daniels, his collaborator on “The Office,” tries to do a couple of things and doesn’t succeed in any very interesting or funny way at either.
It is, most obviously, a satire of some of the habits and attitudes of Donald J. Trump. Carell’s character, Gen. Mark R. Naird, is put in charge of the newly formed Space Force, a branch of the military established by a Twitter-loving president to protect the satellites off which his inflammatory tweets bounce.
The president of the show is unnamed and unseen but familiar. In addition to his Twitter habit, he presides over a chaotic administration and “has a name” for developing countries that can’t be repeated. The show’s humor largely flows from the scrambling, slapstick attempts of Naird and his team to satisfy the commander in chief’s “boots on the moon by 2024” pledge, and to thwart his warlike impulses as other countries, most gallingly China, steal his thunder.
Fused with the relatively up-to-date political burlesque, though, is another element that harks back to Daniels’s heyday on “The Office” and “Parks and Recreation.” It’s a more sentimental workplace and family sitcom, focused on Naird’s relationships with his wife, Maggie (Lisa Kudrow), and his teenage daughter, Erin (Diana Silvers), who resents the move from Washington to the space base in rural Colorado; and with his cynical science adviser, Adrian Mallory (John Malkovich).
There’s a workable comic framework in this bipartite structure. Naird seems designed to bridge a certain contemporary cultural gap. He exhibits traits that could be identified as Trumpian — a tendency to browbeat and second-guess the scientists who work for him, a readiness to question the loyalty of those with roots in exotic places like China or Belgium — though the show correlates them with his gung-ho military background rather than any political beliefs or ugly prejudices.
At the same time he’s pointedly portrayed as a caring father and husband, and someone who will, at the last extreme of presidential impetuosity, take a stand against needlessly provoking other nuclear powers. Like a lot of sitcom dads, he’s a little deplorable, but he puts a human face on it. (In terms of “The Office,” he has some Michael Scott in him but he’s a lot more capable.)
Carell has no problem making both sides of that equation believable and engaging — he’s a master of the quick shifts and reversals the part requires. But he’s too good for the material, which never takes off. The loony parts aren’t sharp enough, despite the efforts of Carell and crack performers like Noah Emmerich, Jane Lynch and Diedrich Bader, playing awfully broad stuffed-uniform stereotypes as Naird’s fellow joint chiefs.
Malkovich is pleasingly louche as Mallory, and Silvers is funny as the angry daughter, but their scenes with Carell are bland and overly sincere and run on too long. (The episodes, at a full 30 minutes, generally feel padded.)
The saving grace of the show could have been Kudrow, who, as always, can make you laugh anytime she wants, with a roll of her shoulders or a disgusted expression. But she’s not onscreen much, and her character is barely sketched — she’s part of a running joke that may pay off if the show gets another season. Still, the funniest thing in 10 episodes of “Space Force” is a five-second shot of her hair.
Source: Television - nytimes.com